[Request]
How many lines further down contain "Volume"?

[Material]
____________
## Crystal structures (calculated, from a machine-learned potential, ±0.7 kcal/mol per atom)

### LiCr4P3O12
Space group Pnma (No. 62), 80 atoms in the conventional cell
Cell: a = 6.189 Å, b = 14.288 Å, c = 10.135 Å
Li ×4 at 0.0674 0.2500 0.2310; neighbours 5 O at 1.91–2.23 Å
Cr ×8 at 0.9288 0.1319 0.6545; neighbours 4 O at 1.97–2.06 Å
Cr ×8 at 0.8489 0.0839 0.0620; neighbours 6 O at 2.03–2.46 Å
P ×4 at 0.9953 0.7500 0.0905; neighbours 4 O at 1.51–1.57 Å
P ×8 at 0.1424 0.9269 0.6356; neighbours 4 O at 1.52–1.56 Å
O ×8 at 0.0925 0.8387 0.1521; neighbours 1 P at 1.54 Å, 2 Cr at 2.01–2.46 Å
O ×8 at 0.8019 0.1471 0.2620; neighbours 1 P at 1.52 Å, 2 Li at 2.07–2.23 Å, 1 Cr at 2.24 Å
O ×4 at 0.7452 0.7500 0.1137; neighbours 1 P at 1.57 Å, 2 Cr at 2.04 Å
O ×8 at 0.6643 0.0471 0.4541; neighbours 1 P at 1.55 Å, 2 Cr at 2.03–2.17 Å
O ×8 at 0.9699 0.6104 0.5363; neighbours 1 P at 1.56 Å, 2 Cr at 2.03–2.06 Å
O ×4 at 0.9539 0.2500 0.0553; neighbours 1 P at 1.51 Å, 1 Li at 1.91 Å, 2 Cr at 2.46 Å
O ×8 at 0.9425 0.5121 0.2915; neighbours 1 P at 1.52 Å, 1 Cr at 1.97 Å
Volume 224.0 Å³ per formula unit, formation energy -1091 kcal/mol

### LiCr2P2O10
Space group P1 (No. 1), 30 atoms in the conventional cell
Cell: a = 6.678 Å, b = 7.113 Å, c = 7.688 Å, α = 88.46 °, β = 89.00 °, γ = 62.45 °
Li ×1 at 0.0801 0.7083 0.0768; neighbours 5 O at 1.90–2.24 Å
Li ×1 at 0.4831 0.8417 0.5688; neighbours 5 O at 1.93–2.10 Å
Cr ×1 at 0.7888 0.9609 0.7663; neighbours 6 O at 1.66–2.24 Å
Cr ×1 at 0.2835 0.4712 0.7339; neighbours 6 O at 1.57–2.14 Å
Cr ×1 at 0.7054 0.5328 0.2618; neighbours 6 O at 1.66–2.26 Å
Cr ×1 at 0.2173 0.0333 0.2331; neighbours 6 O at 1.57–2.14 Å
P ×1 at 0.5303 0.2379 0.0888; neighbours 4 O at 1.52–1.55 Å
P ×1 at 0.9779 0.7513 0.4134; neighbours 4 O at 1.52–1.55 Å
P ×1 at 0.0180 0.2436 0.5887; neighbours 4 O at 1.51–1.56 Å
P ×1 at 0.4697 0.7647 0.9108; neighbours 4 O at 1.51–1.54 Å
O ×1 at 0.7390 0.1174 0.9770; neighbours 1 P at 1.52 Å, 1 Cr at 1.93 Å
O ×1 at 0.5868 0.3427 0.2380; neighbours 1 P at 1.53 Å, 1 Cr at 1.87 Å
O ×1 at 0.5085 0.2743 0.6781; neighbours 2 Cr at 1.57–2.24 Å
O ×1 at 0.3303 0.4111 0.9836; neighbours 1 P at 1.55 Å, 1 Cr at 1.95 Å, 1 Li at 2.13 Å
O ×1 at 0.1869 0.5970 0.5144; neighbours 1 P at 1.53 Å, 1 Cr at 1.87 Å
O ×1 at 0.0326 0.9084 0.3099; neighbours 1 P at 1.53 Å, 1 Cr at 1.90 Å, 1 Li at 2.24 Å
O ×1 at 0.4609 0.0775 0.1720; neighbours 1 P at 1.54 Å, 1 Cr at 1.85 Å
O ×1 at 0.9916 0.7310 0.8400; neighbours 2 Cr at 1.66–2.14 Å, 1 Li at 1.90 Å
O ×1 at 0.2252 0.1207 0.4666; neighbours 1 P at 1.56 Å, 1 Cr at 1.92 Å, 1 Li at 2.08 Å
O ×1 at 0.9257 0.6357 0.2672; neighbours 1 P at 1.55 Å, 1 Cr at 1.92 Å, 1 Li at 1.97 Å
O ×1 at 0.0933 0.3462 0.7308; neighbours 1 P at 1.54 Å, 1 Cr at 1.86 Å
O ×1 at 0.7748 0.8586 0.5344; neighbours 1 P at 1.52 Å, 1 Cr at 1.96 Å, 1 Li at 2.02 Å
O ×1 at 0.0208 0.2501 0.1684; neighbours 2 Cr at 1.57–2.26 Å
O ×1 at 0.5251 0.9276 0.8145; neighbours 1 P at 1.54 Å, 1 Cr at 1.91 Å, 1 Li at 2.06 Å
O ×1 at 0.9674 0.0787 0.6803; neighbours 1 P at 1.52 Å, 1 Cr at 1.85 Å
O ×1 at 0.8151 0.4085 0.4921; neighbours 1 P at 1.51 Å, 1 Cr at 1.95 Å
O ×1 at 0.6667 0.6070 0.0176; neighbours 1 P at 1.51 Å, 1 Cr at 1.93 Å
O ×1 at 0.4825 0.7451 0.3362; neighbours 2 Cr at 1.66–2.14 Å, 1 Li at 1.93 Å
O ×1 at 0.4082 0.6654 0.7579; neighbours 1 P at 1.54 Å, 1 Cr at 1.93 Å, 1 Li at 2.10 Å
O ×1 at 0.2581 0.8727 0.0277; neighbours 1 P at 1.54 Å, 1 Cr at 1.92 Å, 1 Li at 2.04 Å
____________

[Reply]
1